Hiring leaders used to mean identifying their areas of technical expertise, looking at the positions they had held, and evaluating their rise in organizations.
Now leaders are being evaluated for their non-cognitive skills, their ability to communicate, to develop relationships, and to make decisions based on complex information and competing needs. Part of this change is based on the increase in the number of jobs requiring these skills. In the last 50 years or so routine tasks have been automated and decision-making has been pushed down through the organization, increasing the number of jobs requiring decision-making skills from 6% to 34% of the workforce. These skills were originally discussed in terms of the better relationship skills women brought to the organization.
In the same 50 years or so the cost of management has risen from 15% to 32%, and with people living longer, peak earnings years have also risen from people’s 30s to their 50s. The communications and decision-making skills developed over longer careers are now seen as more valuable than previously thought, raising the value of older workers. (The Bulwark, May 27, 2021)
Now though, work has also become much more complex, with positions of leadership demanding increased skills for motivating a workforce that is more diverse and technically experienced than ever, decision-making skills to deal with increased data sets and competing needs, and communications skills that are effective with different and often public constituencies. ((Harvard Business Review, July-August 2022, p.44).
-- calculated results --
/*
**Isomers of C11H11F3N2O2S (computed, gas phase, 298.15 K, ±0.3 kcal/mol)**

isomer	relative enthalpy (kcal/mol)
O=C(N[C@H]1COCS[C@H]1C(F)(F)F)c1ccccn1	0.6
O=C(N[C@H]1COCS[C@@H]1C(F)(F)F)c1ccccn1	0.0

* * *

Computed bond strengths of CC(=O)OC1CC(=O)N(F)C1 (isolated molecules, 298.15 K, machine-learned potential, ±0.5 kcal/mol):

bond	radicals formed	bond dissociation enthalpy (kcal/mol)
C-C	[CH3] + O=[C]OC1CC(=O)N(F)C1	95.8
C-O	C[C]=O + [O]C1CC(=O)N(F)C1	101.1
C-O	CC([O])=O + O=C1C[CH]CN1F	88.1
F-N	CC(=O)OC1C[N]C(=O)C1 + [F]	69.3
C-H	[CH2]C(=O)OC1CC(=O)N(F)C1 + [H]	98.6
C-H	CC(=O)O[C]1CC(=O)N(F)C1 + [H]	99.0
C-H	CC(=O)OC1[CH]C(=O)N(F)C1 + [H]	97.0
C-H	CC(=O)OC1[CH]N(F)C(=O)C1 + [H]	95.1

* * *

Computed bond lengths and angles (gas phase, atoms numbered as in the SMILES, hydrogens last):

**C#CC[Si@](C)([C@@H](CCl)N(C)C)n1cnc(SC)c1N**

| bond | length (Å) |
| --- | --- |
| C1#C2 | 1.207 |
| C2-C3 | 1.456 |
| C3-Si4 | 1.876 |
| Si4-C5 | 1.856 |
| Si4-C6 | 1.897 |
| C6-C7 | 1.515 |
| C7-Cl8 | 1.798 |
| C6-N9 | 1.477 |
| N9-C10 | 1.458 |
| N9-C11 | 1.461 |
| Si4-N12 | 1.761 |
| N12:C13 | 1.389 |
| C13:N14 | 1.300 |
| N14:C15 | 1.388 |
| C15-S16 | 1.740 |
| S16-C17 | 1.808 |
| C15:C18 | 1.370 |
| C18-N19 | 1.390 |
| C18:N12 | 1.386 |
| C1-H20 | 1.062 |
| C3-H21 | 1.092 |
| C3-H22 | 1.090 |
| C5-H23 | 1.090 |
| C5-H24 | 1.090 |
| C5-H25 | 1.091 |
| C6-H26 | 1.095 |
| C7-H27 | 1.087 |
| C7-H28 | 1.087 |
| C10-H29 | 1.090 |
| C10-H30 | 1.089 |
| C10-H31 | 1.096 |
| C11-H32 | 1.089 |
| C11-H33 | 1.091 |
| C11-H34 | 1.094 |
| C13-H35 | 1.077 |
| C17-H36 | 1.088 |
| C17-H37 | 1.086 |
| C17-H38 | 1.087 |
| N19-H39 | 1.017 |
| N19-H40 | 1.011 |

| angle | value (degrees) |
| --- | --- |
| C1-C2-C3 | 175.8 |
| C2-C3-Si4 | 109.4 |
| C3-Si4-C5 | 110.3 |
| C3-Si4-C6 | 107.3 |
| C3-Si4-N12 | 108.3 |
| C5-Si4-C6 | 112.8 |
| C5-Si4-N12 | 107.3 |
| C6-Si4-N12 | 110.7 |
| Si4-C6-C7 | 113.1 |
| Si4-C6-N9 | 107.2 |
| C7-C6-N9 | 117.5 |
| C6-C7-Cl8 | 113.4 |
| C6-N9-C10 | 113.9 |
| C6-N9-C11 | 113.8 |

**C#CC[Si](C)(C)[C@H]1CC[C@H](C(F)(F)F)C1**

| bond | length (Å) |
| --- | --- |
| C1#C2 | 1.207 |
| C2-C3 | 1.455 |
| C3-Si4 | 1.892 |
| Si4-C5 | 1.869 |
| Si4-C6 | 1.863 |
| Si4-C7 | 1.873 |
| C7-C8 | 1.533 |
| C8-C9 | 1.530 |
| C9-C10 | 1.542 |
| C10-C11 | 1.503 |
| C11-F12 | 1.341 |
| C11-F13 | 1.341 |
| C11-F14 | 1.342 |
| C10-C15 | 1.549 |
| C15-C7 | 1.537 |
| C1-H16 | 1.061 |
| C3-H17 | 1.093 |
| C3-H18 | 1.093 |
| C5-H19 | 1.091 |
| C5-H20 | 1.091 |
| C5-H21 | 1.091 |
| C6-H22 | 1.091 |
| C6-H23 | 1.091 |
| C6-H24 | 1.091 |
| C7-H25 | 1.096 |
| C8-H26 | 1.089 |
| C8-H27 | 1.095 |
| C9-H28 | 1.090 |
| C9-H29 | 1.088 |
| C10-H30 | 1.089 |
| C15-H31 | 1.091 |
| C15-H32 | 1.089 |

| angle | value (degrees) |
| --- | --- |
| C1-C2-C3 | 176.4 |
| C2-C3-Si4 | 111.0 |
| C3-Si4-C5 | 108.1 |
| C3-Si4-C6 | 109.1 |
| C3-Si4-C7 | 107.7 |
| C5-Si4-C6 | 110.8 |
| C5-Si4-C7 | 110.7 |
| C6-Si4-C7 | 110.3 |
| Si4-C7-C8 | 115.5 |
| Si4-C7-C15 | 115.4 |
| C8-C7-C15 | 102.4 |
| C7-C8-C9 | 103.3 |
| C8-C9-C10 | 104.7 |
| C9-C10-C11 | 111.8 |

**C#CC[Si](C)(C)[C@H]1CC[C@@H](C(F)(F)F)C1**

| bond | length (Å) |
| --- | --- |
| C1#C2 | 1.207 |
| C2-C3 | 1.455 |
| C3-Si4 | 1.893 |
| Si4-C5 | 1.864 |
| Si4-C6 | 1.867 |
| Si4-C7 | 1.873 |
| C7-C8 | 1.534 |
| C8-C9 | 1.531 |
| C9-C10 | 1.545 |
| C10-C11 | 1.503 |
| C11-F12 | 1.344 |
| C11-F13 | 1.341 |
| C11-F14 | 1.341 |
| C10-C15 | 1.547 |
| C15-C7 | 1.536 |
| C1-H16 | 1.061 |
| C3-H17 | 1.093 |
| C3-H18 | 1.092 |
*/
(end of the data)
As a result, ways of training leaders in their social skills and evaluating them during the hiring process are also more complex than ever. Assessments and AI programs will play increasingly large roles in evaluating leadership qualities, but even sophisticated assessments can’t measure everything or always measure accurately. Sometimes people simply don’t mix well, or changing circumstances change the context of the relationship, affecting communications. And sometimes the skills that worked well with one group may not be well-suited for another. Context can change the effectiveness of skills.
Relationship-building skills were associated with groups lower on the social or organizational hierarchy than others. Executives, mostly men, had power and prestige while women and older workers developed relationship skills to balance their lack of power and gain influence in there realms of activity, like the family and the community. It’s finally clear, though, that everyone at all levels needs finely honed soft skills; they make work a better place to be and they make us all better people.
If organizations want leaders with more effective soft skills, then they have to start cultivating those skills in staff members very early in their careers and prioritize them in hiring and training. By now, you’re probably aware of my preference; train people in mediation to develop the soft skills and the conflict resolution skills that are key to leadership and decision-making, will last forever, and contribute to individual and organizational performance at all levels.